Nonclient-Area Mouse Messages

What follows is a data listing that someone left in the article.
<<<
## Polymorphs of HoBi (calculated, from a machine-learned potential, ±7 meV/atom)

1) Pm-3m, 55.3 Å³ per formula unit, energy above the lowest 307 meV/atom; a = 3.811 Å
   Ho (0.500, 0.500, 0.500): 8 Bi at 3.30 Å, 6 Ho at 3.81 Å
   Bi (0.000, 0.000, 0.000): 8 Ho at 3.30 Å
2) Fm-3m, 60.0 Å³ per formula unit, energy above the lowest 0 meV/atom; a = 6.216 Å
   Ho (0.500, 0.500, 0.000): 6 Bi at 3.11 Å, 12 Ho at 4.40 Å
   Bi (0.000, 0.500, 0.000): 6 Ho at 3.11 Å

## Polymorphs of HoBi3 (±3 kJ/mol)

a) I4/mmm, 114.8 Å³ per formula unit, relative energy 0.0 kJ/mol
   Ho: 12 Bi at 3.23–3.58 Å, 4 Ho at 4.57 Å
   Bi: 8 Bi at 3.23–3.58 Å, 4 Ho at 3.58 Å
   Bi: 4 Ho at 3.23 Å, 8 Bi at 3.58 Å
b) P6_3/mmc, 115.8 Å³ per formula unit, relative energy 9.1 kJ/mol
   Ho: 12 Bi at 3.36–3.49 Å
   Bi: 8 Bi at 3.22–3.58 Å, 4 Ho at 3.36–3.49 Å

## Polymorphs of HoBiO3 (±0.8 kcal/mol)

a) R-3, 75.8 Å³ per formula unit, energy above the lowest 5.2 kcal/mol
   Ho: 6 O at 2.22–2.33 Å
   Bi: 6 O at 2.21–2.55 Å
   O: 2 Bi at 2.21–2.55 Å, 2 Ho at 2.22–2.33 Å

b) R3c, 79.6 Å³ per formula unit, energy above the lowest 2.7 kcal/mol
   Ho: 6 O at 2.21–2.33 Å
   Bi: 6 O at 2.18–2.71 Å
   O: 2 Bi at 2.18–2.71 Å, 2 Ho at 2.21–2.33 Å

c) Pnma, 74.1 Å³ per formula unit, energy above the lowest 0.0 kcal/mol
   Ho: 6 O at 2.27–2.30 Å
   Bi: 4 O at 2.14–2.77 Å
   O: 2 Bi at 2.14–2.77 Å, 2 Ho at 2.27 Å
   O: 1 Bi at 2.18 Å, 2 Ho at 2.27–2.30 Å

## Polymorphs of HoBrO (±7 meV/atom)

1) R-3m, 61.5 Å³ per formula unit, relative energy 11 meV/atom; a = 3.802 Å, c = 29.492 Å
   Ho (0.333, 0.667, 0.785): 4 O at 2.26 Å, 3 Br at 2.90 Å
   Br (0.667, 0.333, 0.721): 3 Ho at 2.90 Å
   O (0.000, 0.000, 0.805): 4 Ho at 2.26 Å
2) P4/nmm, 59.6 Å³ per formula unit, relative energy 0 meV/atom; a = 3.808 Å, c = 8.221 Å; origin choice 2
   Ho (0.750, 0.750, 0.138): 4 O at 2.22 Å, 5 Br at 3.13–3.87 Å
   Br (0.750, 0.750, 0.668): 5 Ho at 3.13–3.87 Å
   O (0.750, 0.250, 0.000): 4 Ho at 2.22 Å
3) Pmmn, 70.7 Å³ per formula unit, relative energy 74 meV/atom; a = 3.811 Å, b = 4.135 Å, c = 8.977 Å; origin choice 2
   Ho (0.250, 0.250, 0.616): 4 O at 2.22–2.29 Å, 2 Br at 2.80 Å
   Br (0.750, 0.250, 0.844): 2 Ho at 2.80 Å
   O (0.750, 0.250, 0.474): 4 Ho at 2.22–2.29 Å

## Polymorphs of HoCBi2

a) P-1, 93.9 Å³ per formula unit, energy above the lowest 0 meV/atom; a = 6.390 Å, b = 7.165 Å, c = 8.290 Å, α = 97.3 °, β = 90.1 °, γ = 94.2 °
   Ho: 1 to 3 C at 2.31–2.38 Å, 10 Bi at 3.18–4.05 Å, 4 Ho at 3.60–4.64 Å
   Bi: 1 to 2 C at 2.31–2.54 Å, 5 Ho at 3.18–4.05 Å, 3 to 5 Bi at 3.18–3.70 Å
   C: 2 Ho at 2.31–2.38 Å, 3 Bi at 2.31–2.54 Å

b) P1, 100.4 Å³ per formula unit, energy above the lowest 19 meV/atom; a = 7.991 Å, b = 10.098 Å, c = 10.374 Å, α = 82.2 °, β = 75.7 °, γ = 89.8 °
   Ho: 1 to 3 C at 2.25–2.64 Å, 8 to 9 Bi at 3.03–4.20 Å, 1 to 5 Ho at 3.32–4.77 Å
   Bi: 0 to 3 C at 2.25–2.59 Å, 2 to 5 Bi at 3.02–3.70 Å, 2 to 6 Ho at 3.03–4.20 Å
   C: 2 to 3 Bi at 2.25–2.59 Å, 1 to 3 Ho at 2.25–2.64 Å

## Polymorphs of HoCoC (±0.5 kcal/mol)

a) P4/mmm, 44.7 Å³ per formula unit, relative energy 2.9 kcal/mol; a = 3.508 Å, c = 3.633 Å
   Ho (0.500, 0.500, 0.000): 4 C at 2.48 Å, 8 Co at 3.07 Å, 6 Ho at 3.51–3.63 Å
   Co (0.000, 0.000, 0.500): 2 C at 1.82 Å, 8 Ho at 3.07 Å
   C (0.000, 0.000, 0.000): 2 Co at 1.82 Å, 4 Ho at 2.48 Å

b) P4_2/mmc, 44.5 Å³ per formula unit, relative energy 0.0 kcal/mol; a = 3.620 Å, c = 6.795 Å
   Ho (0.500, 0.500, 0.750): 4 C at 2.48 Å, 8 Co at 3.07 Å, 6 Ho at 3.40–3.62 Å
>>>

The 10 mouse messages discussed so far occur when the mouse is moved or clicked within the client area of a window. If the mouse is outside a window's client area but within the window, Windows sends the window procedure a "nonclient-area" mouse message. The nonclient area of a window includes the title bar, the menu, and the window scroll bars.

You do not usually need to process nonclient-area mouse messages. Instead, you simply pass them on to DefWindowProc so that Windows can perform system functions. In this respect, the nonclient-area mouse messages are similar to the system keyboard messages WM_SYSKEYDOWN, WM_SYSKEYUP, and WM_SYSCHAR.

The nonclient-area mouse messages parallel almost exactly the client-area mouse messages. The message identifiers include the letters "NC" to indicate "nonclient." If the mouse is moved within a nonclient area of a window, the window procedure receives the message WM_NCMOUSEMOVE. The mouse buttons generate these messages:
Button Pressed Released Pressed (Second Click)

The wParam and lParam parameters for nonclient-area mouse messages are somewhat different from those for client-area mouse messages. The wParam parameter indicates the nonclient area where the mouse was moved or clicked. It is set to one of the identifiers beginning with HT (standing for "hit-test") that are defined in the WINUSER.H.

The lParam parameter contains an x-coordinate in the low word and a y-coordinate in the high word. However, these are screen coordinates, not client-area coordinates as they are for client-area mouse messages. For screen coordinates, the upper-left corner of the display area has x and y values of 0. Values of x increase as you move to the right, and values of y increase as you move down the screen. (See Figure 7-3.)

You can convert screen coordinates to client-area coordinates and vice versa with these two Windows functions:

(a data listing from elsewhere)
'''
CO2 with oxides of the 3d metals (computed, ±8 kJ/mol)

{"element": "Mn", "reaction": "MnO + CO2 -> MnCO3", "energy per formula unit of product (kJ/mol)": "-91"}
{"element": "Co", "reaction": "CoO + CO2 -> CoCO3", "energy per formula unit of product (kJ/mol)": "-76"}
{"element": "Ni", "reaction": "NiO + CO2 -> NiCO3", "energy per formula unit of product (kJ/mol)": "-67"}
{"element": "Cu", "reaction": "CuO + CO2 -> CuCO3", "energy per formula unit of product (kJ/mol)": "10"}
{"element": "Zn", "reaction": "ZnO + CO2 -> ZnCO3", "energy per formula unit of product (kJ/mol)": "-50"}

* * *

CrO3 with oxides of the alkali metals (±20 kJ/mol)

| element | reaction | energy per formula unit of product (kJ/mol) |
| --- | --- | --- |
| Li | Li2O + 3 CrO3 ⟶ Li2Cr3O10 | -173 |
| K | K2O + 3 CrO3 ⟶ K2Cr3O10 | -531 |
| Rb | Rb2O + 3 CrO3 ⟶ Rb2Cr3O10 | -575 |

* * *

L2O3 (P-3m1), L = Sc, Y and La (±3 kJ/mol per atom)

| compound | a (Å) | c (Å) | volume per formula unit (Å³) | energy of formation (kJ/mol) |
| --- | --- | --- | --- | --- |
| Sc2O3 | 3.357 | 5.582 | 54.5 | -1857 |
| Y2O3 | 3.643 | 5.813 | 66.8 | -1897 |
| La2O3 | 3.921 | 6.097 | 81.2 | -1792 |

* * *

SrO with oxides of the 5d metals (±8 kJ/mol)

| element | reaction | energy per formula unit of product (kJ/mol) |
| --- | --- | --- |
| Hf | HfO2 + SrO ⟶ SrHfO3 | -86 |
| W | WO2 + SrO ⟶ SrWO3 | -60 |
| Re | ReO2 + SrO ⟶ SrReO3 | -41 |
| Os | OsO2 + SrO ⟶ SrOsO3 | -50 |
| Ir | IrO2 + SrO ⟶ SrIrO3 | -25 |
| Pt | PtO2 + SrO ⟶ SrPtO3 | 15 |

* * *

Pr2O3 with oxides of the pnictogens (±0.1 eV)

element,reaction,energy per formula unit of product (eV)
P,P2O5 + Pr2O3 = 2 PrPO4,-3.06
As,As2O5 + Pr2O3 = 2 PrAsO4,-2.17
Sb,Sb2O5 + Pr2O3 = 2 PrSbO4,-1.31

* * *

Crystal structures (±3 kJ/mol per atom)

### PtO
Space group Fm-3m (No. 225), 8 atoms in the conventional cell
Cell: a = 4.558 Å
Pt ×4 at 0.0000 0.5000 0.5000; neighbours 6 O at 2.28 Å
O ×4 at 0.5000 0.5000 0.5000; neighbours 6 Pt at 2.28 Å
Volume 23.7 Å³ per formula unit, formation energy 107 kJ/mol
Same arrangement of atoms: TbN, SmS, LaSe, GdN

### Ce7O12
Space group P1 (No. 1), 19 atoms in the conventional cell
Cell: a = 6.720 Å, b = 6.752 Å, c = 6.756 Å, α = 99.55 °, β = 99.05 °, γ = 99.65 °
Ce ×1 at 0.3956 0.6984 0.8610; neighbours 7 O at 2.34–2.60 Å
Ce ×1 at 0.6974 0.8627 0.3973; neighbours 7 O at 2.33–2.67 Å
Ce ×1 at 0.8604 0.3963 0.6989; neighbours 7 O at 2.32–2.68 Å
Ce ×1 at 0.6041 0.2992 0.1393; neighbours 7 O at 2.33–2.60 Å
Ce ×1 at 0.3014 0.1393 0.6039; neighbours 7 O at 2.24–2.57 Å
Ce ×1 at 0.1384 0.6053 0.3007; neighbours 7 O at 2.20–2.57 Å
Ce ×1 at 0.0040 0.0024 0.0015; neighbours 6 O at 2.22–2.26 Å
O ×1 at 0.6874 0.9341 0.0638; neighbours 4 Ce at 2.22–2.60 Å
O ×1 at 0.9387 0.0653 0.6857; neighbours 4 Ce at 2.23–2.57 Å
O ×1 at 0.0624 0.6847 0.9411; neighbours 4 Ce at 2.23–2.57 Å
O ×1 at 0.3162 0.0646 0.9252; neighbours 4 Ce at 2.23–2.60 Å
O ×1 at 0.0775 0.9386 0.3202; neighbours 4 Ce at 2.26–2.67 Å
O ×1 at 0.9491 0.3214 0.0762; neighbours 4 Ce at 2.23–2.68 Å
O ×1 at 0.3986 0.8262 0.5604; neighbours 4 Ce at 2.30–2.43 Å
O ×1 at 0.4232 0.5826 0.1852; neighbours 4 Ce at 2.20–2.47 Å
O ×1 at 0.1823 0.4248 0.5679; neighbours 4 Ce at 2.24–2.53 Å
O ×1 at 0.5721 0.1784 0.4395; neighbours 4 Ce at 2.28–2.47 Å
O ×1 at 0.5567 0.4072 0.8206; neighbours 4 Ce at 2.32–2.40 Å
O ×1 at 0.8346 0.5687 0.4118; neighbours 4 Ce at 2.27–2.48 Å
Volume 292.5 Å³ per formula unit, formation energy -6944 kJ/mol
'''

ScreenToClient (hwnd, &pt) ;
ClientToScreen (hwnd, &pt) ;

where pt is a POINT structure. These two functions convert the values stored in the structure without preserving the old values. Note that if a screen-coordinate point is above or to the left of the window's client area, the x or y value of the client-area coordinate could be negative.

Click to view at full size.

Figure 7-3. Screen coordinates and client-area coordinates.

The Hit-Test Message

If you've been keeping count, you know that so far we've covered 20 of the 21 mouse messages. The last message is WM_NCHITTEST, which stands for "nonclient hit test." This message precedes all other client-area and nonclient-area mouse messages. The lParam parameter contains the x and y screen coordinates of the mouse position. The wParam parameter is not used.

Windows applications generally pass this message to DefWindowProc. Windows then uses the WM_NCHITTEST message to generate all other mouse messages based on the position of the mouse. For nonclient-area mouse messages, the value returned from DefWindowProc when processing WM_NCHITTEST becomes the wParam parameter in the mouse message. This value can be any of the wParam values that accompany the nonclient-area mouse messages plus the following:

HTCLIENT        Client area
HTNOWHERE       Not on any window
HTTRANSPARENT   A window covered by another window
HTERROR         Causes DefWindowProc to produce a beep

If DefWindowProc returns HTCLIENT after it processes a WM_NCHITTEST message, Windows converts the screen coordinates to client-area coordinates and generates a client-area mouse message.

If you remember how we disabled all system keyboard functions by trapping the WM_SYSKEYDOWN message, you may wonder if you can do something similar by trapping mouse messages. Sure! If you include the lines

     return (LRESULT) HTNOWHERE ;

in your window procedure, you will effectively disable all client-area and nonclient-area mouse messages to your window. The mouse buttons will simply not work while the mouse is anywhere within your window, including the system menu icon, the sizing buttons, and the close button.

Messages Beget Messages

Windows uses the WM_NCHITTEST message to generate all other mouse messages. The idea of messages giving birth to other messages is common in Windows. Let's take an example. As you may know, if you double-click the system menu icon of a Windows program, the window will be terminated. The double-click generates a series of WM_NCHITTEST messages. Because the mouse is positioned over the system menu icon, DefWindowProc returns a value of HTSYSMENU and Windows puts a WM_NCLBUTTONDBLCLK message in the message queue with wParam equal to HTSYSMENU.

The window procedure usually passes that mouse message to DefWindowProc. When DefWindowProc receives the WM_NCLBUTTONDBLCLK message with wParam equal to HTSYSMENU, it puts a WM_SYSCOMMAND message with wParam equal to SC_CLOSE in the message queue. (This WM_SYSCOMMAND message is also generated when a user selects Close from the system menu.) Again the window procedure usually passes that message to DefWindowProc. DefWindowProc processes the message by sending a WM_CLOSE message to the window procedure.

If the program wants to require confirmation from a user before terminating, the window procedure can trap WM_CLOSE. Otherwise, DefWindowProc processes WM_CLOSE by calling the DestroyWindow function. Among other chores, DestroyWindow sends a WM_DESTROY message to the window procedure. Normally, a window procedure processes WM_DESTROY with the code

     PostQuitMessage (0) ;
     return 0 ;

The PostQuitMessage causes Windows to place a WM_QUIT message in the message queue. This message never reaches the window procedure because it causes GetMessage to return 0, which terminates the message loop and the program.